[To do]
Write out the material further down again, unchanged.

[Input]
+++
## Crystal structure (computed, from a machine-learned potential, ±0.7 kcal/mol per atom)

### MnSeO5
Space group C2/c (No. 15), 28 atoms in the conventional cell
Cell: a = 6.374 Å, b = 8.302 Å, c = 6.802 Å, β = 113.59 °
Mn ×4 at 0.5000 0.0000 0.5000; neighbours 6 O at 1.80–1.95 Å
Se ×4 at 0.0000 0.8177 0.7500; neighbours 4 O at 1.64 Å
O ×8 at 0.8783 0.7087 0.8768; neighbours 1 Se at 1.64 Å, 1 Mn at 1.95 Å
O ×8 at 0.8118 0.9324 0.5667; neighbours 1 Se at 1.64 Å, 1 Mn at 1.94 Å
O ×4 at 0.5000 0.9302 0.7500; neighbours 2 Mn at 1.80 Å
Volume 82.5 Å³ per formula unit, formation energy -172 kcal/mol

---

## Crystal structures

### MnSeO5
Space group P2_1/c (No. 14), 28 atoms in the conventional cell
Cell: a = 6.013 Å, b = 7.820 Å, c = 7.690 Å, β = 104.37 °
Mn ×4 at 0.8107 0.4607 0.3143
Se ×4 at 0.3458 0.3271 0.3680
O ×4 at 0.8526 0.9742 0.0858
O ×4 at 0.4933 0.4874 0.2870
O ×4 at 0.8081 0.7352 0.3181
O ×4 at 0.1819 0.9757 0.3890
O ×4 at 0.1964 0.7629 0.1324
Volume 87.6 Å³ per formula unit, formation energy -144 kcal/mol

### Mn2Se3O12
Space group P-1 (No. 2), 68 atoms in the conventional cell
Cell: a = 5.763 Å, b = 10.150 Å, c = 15.545 Å, α = 90.03 °, β = 90.18 °, γ = 90.14 °
Mn ×2 at 0.5032 0.9993 0.7496
Mn ×2 at 0.5033 0.5005 0.2496
Mn ×2 at 0.0730 0.2510 0.9981
Mn ×2 at 0.9270 0.7503 0.5018
Se ×2 at 0.8089 0.4911 0.9076
Se ×2 at 0.1886 0.9935 0.0927
Se ×2 at 0.1884 0.5072 0.5927
Se ×2 at 0.8087 0.0084 0.4077
Se ×2 at 0.3035 0.7495 0.8467
Se ×2 at 0.6965 0.2500 0.6534
O ×2 at 0.1663 0.8859 0.0078
O ×2 at 0.8359 0.3854 0.9943
O ×2 at 0.8361 0.1141 0.4944
O ×2 at 0.1664 0.6146 0.5077
O ×2 at 0.2870 0.1259 0.0315
O ×2 at 0.7127 0.6245 0.9687
O ×2 at 0.7129 0.8746 0.4686
O ×2 at 0.2871 0.3750 0.5316
O ×2 at 0.4513 0.9489 0.1318
O ×2 at 0.5473 0.4418 0.8706
O ×2 at 0.5466 0.0568 0.3710
O ×2 at 0.4505 0.5530 0.6321
O ×2 at 0.7406 0.1184 0.2191
O ×2 at 0.2464 0.6187 0.7813
O ×2 at 0.2476 0.8790 0.2801
O ×2 at 0.7417 0.3839 0.7180
O ×2 at 0.9752 0.2470 0.1146
O ×2 at 0.0249 0.7469 0.3853
O ×2 at 0.6866 0.8800 0.2687
O ×2 at 0.2882 0.3861 0.7474
O ×2 at 0.2870 0.1128 0.2484
O ×2 at 0.6850 0.6212 0.7693
O ×2 at 0.0971 0.2503 0.8960
O ×2 at 0.9028 0.7492 0.6039
Volume 227.3 Å³ per formula unit, formation energy -324 kcal/mol


## Relaxed crystal structure (calculated, ±0.03 eV/atom)

ZnSiO3
Space group Amm2 (No. 38), 10 atoms in the conventional cell
Cell: a = 3.141 Å, b = 3.447 Å, c = 9.432 Å
Zn ×2; neighbours 6 O at 1.96–2.27 Å
Si ×2; neighbours 5 O at 1.62–1.77 Å
O ×2; neighbours 2 Si at 1.77 Å, 2 Zn at 2.04 Å
O ×2; neighbours 2 Si at 1.75 Å, 2 Zn at 2.27 Å
O ×2; neighbours 1 Si at 1.62 Å, 2 Zn at 1.96 Å
Volume 51.1 Å³ per formula unit, formation energy -2.422 eV/atom


# Crystal structure (computed, ±0.03 eV per atom)

SbSI2
Space group P1 (No. 1), 8 atoms in the conventional cell
Cell: a = 6.763 Å, b = 7.026 Å, c = 8.083 Å, α = 87.85 °, β = 81.24 °, γ = 61.39 °
Sb ×1 at 0.7551 0.2696 0.2923
Sb ×1 at 0.7375 0.1644 0.8230
S ×1 at 0.9717 0.1776 0.5899
S ×1 at 0.6029 0.4510 0.0226
I ×1 at 0.9461 0.7963 0.9860
I ×1 at 0.4569 0.6735 0.4292
I ×1 at 0.3779 0.1688 0.7165
I ×1 at 0.1520 0.2988 0.2101
Volume 166.5 Å³ per formula unit, formation energy -0.52 eV per formula unit

---

# Crystal structures (±1.2 kcal/mol per atom)

CaZrP2O8
Space group Pnma (No. 62), 48 atoms in the conventional cell
Cell: a = 6.210 Å, b = 6.707 Å, c = 14.475 Å
Ca ×4 at 0.0520 0.7500 0.1470; neighbours 7 O at 2.24–2.73 Å
+++

[Result]
## Crystal structure (computed, from a machine-learned potential, ±0.7 kcal/mol per atom)

### MnSeO5
Space group C2/c (No. 15), 28 atoms in the conventional cell
Cell: a = 6.374 Å, b = 8.302 Å, c = 6.802 Å, β = 113.59 °
Mn ×4 at 0.5000 0.0000 0.5000; neighbours 6 O at 1.80–1.95 Å
Se ×4 at 0.0000 0.8177 0.7500; neighbours 4 O at 1.64 Å
O ×8 at 0.8783 0.7087 0.8768; neighbours 1 Se at 1.64 Å, 1 Mn at 1.95 Å
O ×8 at 0.8118 0.9324 0.5667; neighbours 1 Se at 1.64 Å, 1 Mn at 1.94 Å
O ×4 at 0.5000 0.9302 0.7500; neighbours 2 Mn at 1.80 Å
Volume 82.5 Å³ per formula unit, formation energy -172 kcal/mol

---

## Crystal structures

### MnSeO5
Space group P2_1/c (No. 14), 28 atoms in the conventional cell
Cell: a = 6.013 Å, b = 7.820 Å, c = 7.690 Å, β = 104.37 °
Mn ×4 at 0.8107 0.4607 0.3143
Se ×4 at 0.3458 0.3271 0.3680
O ×4 at 0.8526 0.9742 0.0858
O ×4 at 0.4933 0.4874 0.2870
O ×4 at 0.8081 0.7352 0.3181
O ×4 at 0.1819 0.9757 0.3890
O ×4 at 0.1964 0.7629 0.1324
Volume 87.6 Å³ per formula unit, formation energy -144 kcal/mol

### Mn2Se3O12
Space group P-1 (No. 2), 68 atoms in the conventional cell
Cell: a = 5.763 Å, b = 10.150 Å, c = 15.545 Å, α = 90.03 °, β = 90.18 °, γ = 90.14 °
Mn ×2 at 0.5032 0.9993 0.7496
Mn ×2 at 0.5033 0.5005 0.2496
Mn ×2 at 0.0730 0.2510 0.9981
Mn ×2 at 0.9270 0.7503 0.5018
Se ×2 at 0.8089 0.4911 0.9076
Se ×2 at 0.1886 0.9935 0.0927
Se ×2 at 0.1884 0.5072 0.5927
Se ×2 at 0.8087 0.0084 0.4077
Se ×2 at 0.3035 0.7495 0.8467
Se ×2 at 0.6965 0.2500 0.6534
O ×2 at 0.1663 0.8859 0.0078
O ×2 at 0.8359 0.3854 0.9943
O ×2 at 0.8361 0.1141 0.4944
O ×2 at 0.1664 0.6146 0.5077
O ×2 at 0.2870 0.1259 0.0315
O ×2 at 0.7127 0.6245 0.9687
O ×2 at 0.7129 0.8746 0.4686
O ×2 at 0.2871 0.3750 0.5316
O ×2 at 0.4513 0.9489 0.1318
O ×2 at 0.5473 0.4418 0.8706
O ×2 at 0.5466 0.0568 0.3710
O ×2 at 0.4505 0.5530 0.6321
O ×2 at 0.7406 0.1184 0.2191
O ×2 at 0.2464 0.6187 0.7813
O ×2 at 0.2476 0.8790 0.2801
O ×2 at 0.7417 0.3839 0.7180
O ×2 at 0.9752 0.2470 0.1146
O ×2 at 0.0249 0.7469 0.3853
O ×2 at 0.6866 0.8800 0.2687
O ×2 at 0.2882 0.3861 0.7474
O ×2 at 0.2870 0.1128 0.2484
O ×2 at 0.6850 0.6212 0.7693
O ×2 at 0.0971 0.2503 0.8960
O ×2 at 0.9028 0.7492 0.6039
Volume 227.3 Å³ per formula unit, formation energy -324 kcal/mol


## Relaxed crystal structure (calculated, ±0.03 eV/atom)

ZnSiO3
Space group Amm2 (No. 38), 10 atoms in the conventional cell
Cell: a = 3.141 Å, b = 3.447 Å, c = 9.432 Å
Zn ×2; neighbours 6 O at 1.96–2.27 Å
Si ×2; neighbours 5 O at 1.62–1.77 Å
O ×2; neighbours 2 Si at 1.77 Å, 2 Zn at 2.04 Å
O ×2; neighbours 2 Si at 1.75 Å, 2 Zn at 2.27 Å
O ×2; neighbours 1 Si at 1.62 Å, 2 Zn at 1.96 Å
Volume 51.1 Å³ per formula unit, formation energy -2.422 eV/atom


# Crystal structure (computed, ±0.03 eV per atom)

SbSI2
Space group P1 (No. 1), 8 atoms in the conventional cell
Cell: a = 6.763 Å, b = 7.026 Å, c = 8.083 Å, α = 87.85 °, β = 81.24 °, γ = 61.39 °
Sb ×1 at 0.7551 0.2696 0.2923
Sb ×1 at 0.7375 0.1644 0.8230
S ×1 at 0.9717 0.1776 0.5899
S ×1 at 0.6029 0.4510 0.0226
I ×1 at 0.9461 0.7963 0.9860
I ×1 at 0.4569 0.6735 0.4292
I ×1 at 0.3779 0.1688 0.7165
I ×1 at 0.1520 0.2988 0.2101
Volume 166.5 Å³ per formula unit, formation energy -0.52 eV per formula unit

---

# Crystal structures (±1.2 kcal/mol per atom)

CaZrP2O8
Space group Pnma (No. 62), 48 atoms in the conventional cell
Cell: a = 6.210 Å, b = 6.707 Å, c = 14.475 Å
Ca ×4 at 0.0520 0.7500 0.1470; neighbours 7 O at 2.24–2.73 Å